Patent: Eli Whitney

USA 11447

Specification forming part of Letters Patent No. 11,447, dated August 1, 1854.

To all whom it may concern:

Be it known that I, Eli Whitney, of Whitneyville, in the county of New Haven and State of Connecticut, have invented a new and useful Improvement in Revolving-Breech Fire-Arms; and I do hereby declare that the following is a full, clear, and exact description of the construction, character, and operation of the same, reference being had to the accompanying drawings, which make a part of this specification, in which—

Figure 1 is a perspective view of a pistol, showing the general external appearance of the whole article. Fig. 2 is a view of a longitudinal section cut vertically through the center, showing the position and connection of the several parts. Fig. 3 is a view of the rear end of the chambered breech, showing the form and position of the ratchet by which it is to be revolved, &c.

My improvement consists in so constructing and arranging the parts as to enable me to revolve the chambered breech by pulling the trigger, and then by continuing to pull the trigger lock the chambered breech and discharge the pistol without the possibility of discharging it before the chambered breech has been revolved to its exact position and is firmly locked, while all danger of revolving it too far is prevented by the manner in which the lock-bolt is connected with the trigger, which, by means of the dog or hand, revolves the chambered breech, and it cannot recoil, because it will be held firm in that direction by the dog or hand, and the fact that the sear cannot be removed from the cock-notch in the inner end of the hammer so as to discharge the pistol, except when the lock-bolt passes into the space to lock the chambered breech, renders accidental discharge impossible when the whole is in order for use; and in making the frame all in one piece, with a top bar, not only to strengthen the frame, but also to serve as a foil for the comb of the hammer to strike against to prevent battering the cones, &c.; and in the manner of using the spring-lever catch and rod from falling out while removing or changing the chambered breech.

I make the barrel A of cast-steel, in the usual way for revolving-breech fire-arms, and attach it to the frame by a male and female screw, as seen at B, Fig. 2. I make the revolving chambered breech C of cast-steel, with a cylindrical hole through its center longitudinally, to receive the rod or mandrel a u, which passes through the center of the front shield, b, and into the recoil-shield c, to sustain the chambered breech in the frame and to allow it to be revolved when necessary; and I make five or more chambers in this breech for receiving the charges, one of which is shown at d, Figs. 1 and 2, and all five are indicated by the nipples or cones e e, &c., Fig. 3; and on its periphery, toward the rear end, I make an equal number of depressions or spaces, of the form shown at f f, Fig. 1, (as best suited to receive the bolt i,) to receive the locking-bolt i, as shown at f, Fig. 2. On the rear end of this chambered breech C, I make a number of notches (equal to the number of chambers) in the form of the teeth of a ratch-wheel, as shown at g g, &c., Fig. 3, in which the point of the dog or hand is to work to revolve it.

Unrelated to the text above, numbers from a calculation:
## Electron affinities of radicals (calculated, isolated molecules, 298.15 K, from a machine-learned potential, ±0.02 eV)

{"radical": "CC(C)CC#C[CH]C(=O)O", "anion": "CC(C)CC#C[CH-]C(=O)O", "electron_affinity_ev": 1.974}
{"radical": "CC(C)CC#CCC([O])=O", "anion": "CC(C)CC#CCC(=O)[O-]", "electron_affinity_ev": 3.635}

-----

# Electron affinities of radicals (calculated, gas phase, 298.15 K, ±0.5 kcal/mol)

radical: anion; electron affinity (kcal/mol)
- [NH]c1ccc(C(F)(F)F)cn1: [NH-]c1ccc(C(F)(F)F)cn1; 61.5
- [NH]c1ccc(C(F)(F)F)nc1: [NH-]c1ccc(C(F)(F)F)nc1; 57.7
- [NH]c1ccc(C2CC2)cn1: [NH-]c1ccc(C2CC2)cn1; 42.7

-----

**Acidities of COC(=O)C1CCCC1N[N+](=O)[O-] (computed, isolated molecules, 298.15 K, machine-learned potential, ±2 kJ/mol)**

ion formed	atom	deprotonation enthalpy (kJ/mol)
COC(=O)C1CCCC1[N-][N+](=O)[O-]	N	1408
COC(=O)[C-]1CCCC1N[N+](=O)[O-]	C	1467

I make the hammer D in the usual way, except that upon the upper part I make a comb, t, Fig. 1, to strike against the top bar, E, of the frame, as seen at t, Fig. 2, to prevent battering the cones or nipples or striking the cap too hard at any time.

I make the sear h and locking-bolt i in one piece, which rocks on a fulcrum-screw at j, so that when the hammer ID is drawn back to the position of being cocked, as seen in Fig. 1, the sear-spring K (being stronger than the lock-bolt spring k) will force the sear into the cock-notch l in the inner end of the hammer, and thereby force down the front end, i, (in opposition to the spring k,) and unlock the chambered breech, so that it will be ready to be revolved (by pulling the trigger) to the position for being discharged.

I make the trigger F of the ring kind, as shown, with a projecting part in front, where it is acted on by a spring to throw the ring F forward, as shown at on, Fig. 2, and with a lever, n, projecting backward. To the rear end of this lever n, I attach, by a joint-pin, a dog, hand, or ratchet, o, the point of which works in the ratchet-wheel or notches g g, &c., Fig. l 3, to revolve the chambered breech when the trigger F is drawn back. This dog or hand o is pressed into these notches g g, &c., by a spring, p, the upper end of which presses against an inclined plane, q, in the recoil-shield, all as shown in red dots, &c., in Fig. 2. The trigger F works on a fulcrum-screw at, so that when the ring is drawn back the prominent parts will press against the spring k to force the lock-bolt i into the space p, to lock the chambered breech after it has been revolved. This prominent part S may be made adjustable by a screw, or otherwise, so that it will always exert the proper amount of force on the spring k. The trigger-plate L is made of malleable iron and secured by screws in the usual way, or otherwise.

I make the frame E b H g G of malleable iron or other suitable metal by casting it in one piece, so that the front and recoil-shields b and c are firmly attached to each other by the bottom bar, H, and the top bar, E, while the top bar, E, also serves as a foil for the comb t of the hammer to strike against, as before described.

I make the rod or mandrel a u for holding the chambered breech in the frame with two notches at a and u, and I make the head part flat on the side next the barrel, to keep the notched side in the right position. To secure this rod or mandrel in its place I use a spring-lever, M, with a catch, as at u. This lever works on a fulcrum-screw at v, and the catch is thrown into the notches by the spring w, so that when the chambered breech is in its place, as represented in the drawings, the catch will be forced into the notch at it, to hold the rod firmly in its place, and when the rod is drawn out sufficiently to allow the chambered breech C to be removed the catch will be forced into the notch at a. and prevent the rod from falling out. This lever is worked by the thumb or finger applied to the extremity next the trigger.

Having made and arranged the several parts, charged the chambers in the breech, put on the caps, &c., to discharge the pistol I drawback the hammer in the usual way for cocking until the notch l in the inner end of the hammer comes over the sear h, when the sear-spring K(being stronger than the spring k) will force the Sear into the notch l, and of course force down the lock-bolt i, and thus unlock the chambered breech. I then pull the trigger F, when the lever a will force the dog or hand o into one of the notches gg, &c., Fig. 3, and revolve the chambered breech to the proper position to discharge the pistol, at which time the space f will be exactly over the lock-bolt i, all as represented in Fig. 2, when the prominent part s of the trigger F will press against the spring k and force the lock-bolt i up and lock the chambered breech, in doing which it of necessity draws the sear h out of the notch l, when the mainspring I will force forward the hammer D to ignite the cape (all as shown in Fig.2) and discharge the pistol. When the trigger F is released the spring in will again throw it forward to the position shown in Fig. 1, which will draw the dog or hand o down, so that the spring p will press its point into the next lower notch g g, &c., Fig. 3, on the rear end of the chambered breech, and be ready for again cocking, revolving, locking, and discharging the pistol.

What I claim as my invention, and desire to secure by Letters Patent, is—

1. The method of constructing the sear and lock-bolt in one piece, combined with the method of operating the same by the trigger and spring k, so that the sear cannot release the hammer except when the chambered breech will be firmly locked in its proper position, when constructed, combined, and operated substantially as herein described.

2. The combination of the trigger with the spring k and the lock-bolt i, (when the lock bolt is of the same piece as the sear) for locking the chambered breech and discharging the pistol, when constructed and combined substantially as herein described.

3. The combination of the three springs w, m, and k, (when they are all secured with one screw,) with the catch lever M, trigger F, and the lock-bolt i and sear h, when the whole is constructed, arranged, and combined substantially as herein described.


S. Ransom,
R. Fitzgerald.